Thursday, January 26, 2012

the first bite.

Oh, that first bite... you know which one I'm talking about. Many of you may be thinking "oh, that Haitian spaghetti" or "oh, that rice and beans." But you know what I'm talking about... that first bite of me that a Haitian mosquito took of me in this beautiful 2012. Yes, ladies and gentlemen, it has happened. I'm back in Haiti and no less than 48 hours after being back, I've gotten my first bite. And once it began to itch and I started to scratch, I just shook my head and thought to myself "Oh yes, its true... I'm home in Haiti!" [similar to the way that when I get to my house in Lawrenceburg and am peeing with the bathroom door open and someone who is not family walks in, I just shake my head and think to myself "oh yes, it's true... I'm home in Lawrenceburg."]

Anyway.. so, I'm back! I spent 5 fabulous weeks in America, mostly having coffee dates, lunch dates, dinner dates, family game nights, church dinners, and on and on. I met some amazing people who have played such an integral part in allowing me to serve the Lord in Haiti, financially and in prayer. I spent so many nights sitting up with my siblings and my parents laughing and talking for hours and hours. I spent a ton of fabulous time with John, and we learned more about each other and more about our Savior together than at any other time I think. I served some different populations in Knoxville and shared the Gospel through love. And a funny thing happened while I was home... I fell back in love with America. And now, I'm in love with two places, and I feel called to two places, and I can see how to serve others and make Jesus famous in two countries. And it was an awesome discovery!

This new found love for America, however, made it much harder to leave home this time. It made it harder to leave John and my family and my church in Knoxville and my friends, and the people that I fell in love with there who I want to serve and love on. But, it didn't take but a couple of hours back in Haiti for God to reaffirm in my heart that this is what He has for me for this season. He is so faithful to provide exactly what I need, exactly when I need it. I was beyond excited to see Karis, who I missed terribly, along with the other kids at the Children's Home. I got to walk through a tent camp and sit down with a little girl who was immediately drawn to me, and I to her. Also, I was able to visit another orphanage here in Haiti that has over 100 kids in it. There was a little boy there that I fell instantly in love with, and it broke my heart to leave him after only knowing him 30 minutes.

Unrelated to the piece above, numbers from a calculation:
<<<
Relaxed crystal structures (calculated, ±0.05 eV per atom)

### KMg14Ti
Space group P-6m2 (No. 187), 16 atoms in the conventional cell
Cell: a = 6.520 Å, c = 10.342 Å
K ×1 at 0.0000 0.0000 0.5000; neighbours 12 Mg at 3.26–3.34 Å
Mg ×3 at 0.9965 0.4983 0.0000; neighbours 10 Mg at 3.06–3.29 Å, 2 Ti at 3.26 Å
Mg ×3 at 0.0101 0.5051 0.5000; neighbours 10 Mg at 3.16–3.36 Å, 2 K at 3.26 Å
Mg ×6 at 0.1663 0.8337 0.2330; neighbours 1 Ti at 3.06 Å, 10 Mg at 3.06–3.33 Å, 1 K at 3.34 Å
Mg ×2 at 0.6667 0.3333 0.2560; neighbours 12 Mg at 3.18–3.27 Å
Ti ×1 at 0.0000 0.0000 0.0000; neighbours 12 Mg at 3.06–3.26 Å
Volume 380.7 Å³ per formula unit, formation energy 2.29 eV per formula unit
Same arrangement of atoms: Mg14NbCd, Mg14WBi, SrMg14Ti, Mg14AlSi

### KMg6Ti
Space group P4/mmm (No. 123), 8 atoms in the conventional cell
Cell: a = 6.755 Å, c = 4.400 Å
K ×1 at 0.0000 0.0000 0.5000; neighbours 12 Mg at 3.38–3.46 Å, 2 K at 4.40 Å
Mg ×2 at 0.5000 0.0000 0.5000; neighbours 8 Mg at 3.26 Å, 2 Ti at 3.38 Å, 2 K at 3.38 Å
Mg ×4 at 0.2793 0.7207 0.0000; neighbours 6 Mg at 2.98–3.26 Å, 2 Ti at 3.05 Å, 2 K at 3.46 Å
Ti ×1 at 0.5000 0.5000 0.5000; neighbours 12 Mg at 3.05–3.38 Å
Volume 200.7 Å³ per formula unit, formation energy 1.93 eV per formula unit
Same arrangement of atoms: BaMg6W, BaMg6Nb, KMg6Nb, RbMg6Mo

### KMg6V
Space group P4/mmm (No. 123), 8 atoms in the conventional cell
Cell: a = 7.808 Å, c = 3.285 Å
K ×1 at 0.5000 0.5000 0.5000; neighbours 2 K at 3.29 Å, 12 Mg at 3.61–3.90 Å
Mg ×2 at 0.0000 0.5000 0.5000; neighbours 10 Mg at 3.24–3.29 Å, 2 K at 3.90 Å
Mg ×4 at 0.7909 0.2091 0.0000; neighbours 2 V at 2.83 Å, 8 Mg at 3.24–3.29 Å, 2 K at 3.61 Å
V ×1 at 0.0000 0.0000 0.5000; neighbours 8 Mg at 2.83 Å, 2 V at 3.29 Å
Volume 200.3 Å³ per formula unit, formation energy 2.17 eV per formula unit
Same arrangement of atoms: CsMg6Ti, RbMg6V

### KMg6V
Space group Pmm2 (No. 25), 8 atoms in the conventional cell
Cell: a = 5.114 Å, b = 7.029 Å, c = 5.477 Å
K ×1 at 0.0000 0.5000 0.4397; neighbours 14 Mg at 3.37–4.04 Å
Mg ×2 at 0.5000 0.2069 0.5819; neighbours 6 Mg at 2.91–3.22 Å, 2 V at 3.05–3.15 Å, 2 K at 3.37 Å
Mg ×1 at 0.5000 0.5000 0.0111; neighbours 6 Mg at 3.13–3.28 Å, 4 K at 3.47–4.04 Å, 2 V at 3.54 Å
Mg ×2 at 0.0000 0.2129 0.9399; neighbours 7 Mg at 2.99–3.28 Å, 2 V at 3.08 Å, 2 K at 3.40 Å
Mg ×1 at 0.0000 0.0000 0.4119; neighbours 8 Mg at 2.99–3.26 Å, 2 V at 3.10 Å, 2 K at 3.52 Å
V ×1 at 0.5000 0.0000 0.0930; neighbours 12 Mg at 3.05–3.54 Å
Volume 196.9 Å³ per formula unit, formation energy 2.50 eV per formula unit

* * *

PdF2 with fluorides of the alkali metals (computed, machine-learned potential, ±0.04 eV)

element  reaction              energy per formula unit of product (eV)
Na       NaF + PdF2 -> NaPdF3  -0.29
K        KF + PdF2 -> KPdF3    -0.33
Rb       RbF + PdF2 -> RbPdF3  -0.59
Cs       CsF + PdF2 -> CsPdF3  -0.66

PtF4 with fluorides of the alkali metals (±0.07 eV)

element  reaction                energy per formula unit of product (eV)
Li       2 LiF + PtF4 = Li2PtF6  -1.28
Na       2 NaF + PtF4 = Na2PtF6  -1.79
K        2 KF + PtF4 = K2PtF6    -2.55
Rb       2 RbF + PtF4 = Rb2PtF6  -2.88
Cs       2 CsF + PtF4 = Cs2PtF6  -3.09

Cs2S with sulfides of group 13 (±0.09 eV)

| element | reaction | reaction energy per formula unit formed (eV) | change in volume (%) |
| --- | --- | --- | --- |
| B | B2S3 + Cs2S -> 2 CsBS2 | -0.73 | 20.7 |
| Ga | Ga2S3 + Cs2S -> 2 CsGaS2 | -1.10 | 8.1 |
| In | In2S3 + Cs2S -> 2 CsInS2 | -1.08 | 6.5 |
>>>
-- end --

Praising God tonight for His timing and His purpose and His plan, which are so incredibly greater and more perfect than anything I could come up with on my own. Goodnight from Port au Prince!


  1. Love your blogs...and the joy and radiance on your face is just irreplaceable. His hand is all over you, girl. Love u!

  2. Those babies are so lucky to have you in their lives even if only for a short time. Love you, Debi
